Data:
'''
Crystal structures (calculated, machine-learned potential, ±0.05 eV/atom)

MgV8O8F8
Space group P1 (No. 1), 25 atoms in the conventional cell
Cell: a = 4.814 Å, b = 5.533 Å, c = 10.299 Å, α = 95.40 °, β = 90.54 °, γ = 90.45 °
Mg ×1 at 0.4938 0.1296 0.8603; neighbours 3 O at 1.90–1.99 Å, 3 F at 1.91–2.28 Å
V ×1 at 0.4797 0.2641 0.2681; neighbours 3 O at 1.90–1.96 Å, 3 F at 2.03–2.28 Å
V ×1 at 0.5104 0.5456 0.0037; neighbours 3 O at 1.86–2.13 Å, 3 F at 2.01–2.05 Å
V ×1 at 0.5257 0.6958 0.7156; neighbours 3 O at 1.85–1.99 Å, 3 F at 1.98–2.40 Å, 1 V at 2.81 Å
V ×1 at 0.4902 0.9906 0.5080; neighbours 3 O at 1.99 Å, 3 F at 2.00–2.06 Å, 1 V at 2.81 Å
V ×1 at 0.9871 0.7608 0.2380; neighbours 3 O at 1.95–2.05 Å, 3 F at 2.05–2.10 Å, 1 V at 2.77 Å
V ×1 at 0.0081 0.2490 0.7510; neighbours 3 F at 2.04–2.11 Å, 3 O at 2.10–2.16 Å
V ×1 at 0.9843 0.4793 0.4744; neighbours 3 O at 1.86–2.00 Å, 3 F at 2.03–2.10 Å
V ×1 at 0.0179 0.0281 0.0247; neighbours 3 O at 1.86–1.98 Å, 3 F at 2.06–2.22 Å, 1 V at 2.77 Å
O ×1 at 0.8132 0.4634 0.3111; neighbours 3 V at 1.86–2.05 Å
O ×1 at 0.8015 0.7460 0.0682; neighbours 3 V at 1.86–1.96 Å
O ×1 at 0.6549 0.4495 0.8247; neighbours 3 V at 1.95–2.14 Å, 1 Mg at 1.99 Å
O ×1 at 0.7010 0.7050 0.5575; neighbours 3 V at 1.85–2.00 Å
O ×1 at 0.3127 0.2725 0.4347; neighbours 3 V at 1.90–1.99 Å
O ×1 at 0.3429 0.0080 0.6886; neighbours 1 Mg at 1.96 Å, 3 V at 1.99–2.16 Å
O ×1 at 0.1861 0.2992 0.9387; neighbours 1 Mg at 1.90 Å, 3 V at 1.98–2.13 Å
O ×1 at 0.2050 0.0476 0.1843; neighbours 3 V at 1.86–2.02 Å
F ×1 at 0.8118 0.2044 0.5673; neighbours 3 V at 2.00–2.10 Å
F ×1 at 0.8247 0.9473 0.8284; neighbours 1 Mg at 1.91 Å, 3 V at 2.11–2.23 Å
F ×1 at 0.6683 0.2313 0.0653; neighbours 3 V at 2.05–2.28 Å, 1 Mg at 2.28 Å
F ×1 at 0.6816 0.9729 0.3290; neighbours 3 V at 2.03–2.06 Å
F ×1 at 0.3305 0.8254 0.9243; neighbours 3 V at 2.01–2.40 Å, 1 Mg at 2.02 Å
F ×1 at 0.3181 0.5501 0.1789; neighbours 3 V at 2.03–2.06 Å
F ×1 at 0.1754 0.5257 0.6597; neighbours 3 V at 1.98–2.10 Å
F ×1 at 0.1890 0.7756 0.4203; neighbours 3 V at 2.02–2.10 Å
Volume 273.1 Å³ per formula unit, formation energy -2.697 eV/atom

Y4Rh6Pb19
Space group P1 (No. 1), 29 atoms in the conventional cell
Cell: a = 8.896 Å, b = 9.699 Å, c = 10.033 Å, α = 106.96 °, β = 106.42 °, γ = 105.77 °
Y ×1 at 0.0285 0.9498 0.6211; neighbours 3 Rh at 2.78–3.39 Å, 9 Pb at 3.06–3.59 Å
Y ×1 at 0.2853 0.3536 0.3104; neighbours 1 Rh at 2.79 Å, 11 Pb at 3.15–4.04 Å, 2 Y at 3.95–4.08 Å
Y ×1 at 0.7913 0.1348 0.0676; neighbours 9 Pb at 3.05–3.74 Å, 1 Rh at 3.12 Å, 2 Y at 3.95–4.08 Å
Y ×1 at 0.0512 0.5246 0.0240; neighbours 2 Rh at 2.86–2.93 Å, 10 Pb at 3.13–4.08 Å, 2 Y at 4.08 Å
Rh ×1 at 0.6645 0.9806 0.4613; neighbours 7 Pb at 2.71–3.15 Å, 2 Rh at 2.93–2.99 Å, 1 Y at 3.32 Å
Rh ×1 at 0.4130 0.0197 0.5991; neighbours 6 Pb at 2.70–2.88 Å, 2 Rh at 2.82–2.99 Å, 1 Y at 3.39 Å
Rh ×1 at 0.2351 0.4606 0.8374; neighbours 7 Pb at 2.70–3.39 Å, 1 Y at 2.86 Å, 1 Rh at 2.86 Å
Rh ×1 at 0.3926 0.5272 0.1523; neighbours 6 Pb at 2.68–3.01 Å, 2 Y at 2.79–2.93 Å, 1 Rh at 2.86 Å
Rh ×1 at 0.1830 0.7372 0.5700; neighbours 6 Pb at 2.69–2.89 Å, 1 Y at 2.78 Å, 1 Rh at 2.82 Å
Rh ×1 at 0.7124 0.2349 0.3567; neighbours 6 Pb at 2.68–2.85 Å, 1 Rh at 2.93 Å, 1 Y at 3.12 Å
Pb ×1 at 0.0691 0.6616 0.7709; neighbours 2 Rh at 2.69–2.86 Å, 5 Pb at 3.15–3.44 Å, 2 Y at 3.21–3.59 Å
Pb ×1 at 0.9873 0.4437 0.3655; neighbours 2 Rh at 2.68 Å, 3 Y at 3.15–3.89 Å, 3 Pb at 3.20–3.63 Å
'''

Task:
Keep only the lines above with "atoms".

Answer:
Space group P1 (No. 1), 25 atoms in the conventional cell
Space group P1 (No. 1), 29 atoms in the conventional cell